Friday, September 28, 2012

Mats For The Homeless

            When I was growing up the lady next door used to always yell at me for sitting on the cement, claiming that it was the root cause of many ailments.  Of course I was young and didn’t listen, but now I’m older and a little wiser and avoid sitting on the cement at all costs.

The homeless of course, can’t avoid it.  They don’t have the luxury of a chair or a bed to relax in.  Their seat is the cement, which is always cold and uncomfortable.  A group of women from St. Edna’s Catholic Church in Arlington Heights, Illinois learned about mats made from plastic bags which would insulate the user from the cold.  They quickly attended a “how-to” training session and started a ministry. 

The response to the project has been outstanding with parishioners, school children and scout groups helping out collecting, cutting and rolling the bags into balls of “yarn.”  Those who know how to crochet bring the balls of plastic yarn home and crochet them into 3 foot by 6 foot mats.  Since January of 2011, St. Edna’s has donated 108 mats to the Cornerstone Ministries in the Uptown area of Chicago.  It is a project to be proud of that involves a community of people with different skills working together to help others.


Directions to make the mat are as follows:


Supplies:  Plastic grocery bags (500 – 700 bags per mat)



                 Crochet Hook, size L/8mm or larger


To cut bags:

  1. Flatten bag
  2. Fold sideways and in half, then in half again.
  3. Cut off bottom seams and handles.
  4. Cut bag in strips of 2 ½ or 3 inches wide.
  5. Make yarn by looping one ring inside of the other, then, pulling through itself.  Continue with all the rings.  Roll into a ball of “yarn.”
  6. Using single crochet, make a mat 30 to 36 inches wide by 6 feet long.  Make 1 chain stitch turning chain at the end of each row, single crochet in second chain from hook.
  7. You can make a carrying strap by single crocheting 2 rows wide by 80 inches long, weaving the ends together to make a loop.


Note:  If using thick bags, cut them into 2 inch or 2 ½ inch wide strips.  Thin bags (dry cleaning bags) 3 ½ inch or 4 inch wide strips.


If you are interested in attending a training session, St. Edna’s will hold one on Saturday November 10 from 9:30 am to 11 am. 

Wednesday, September 26, 2012

Bernie's Book Bank

            Some bands started in garages, why not a charitable book organization? 

Unrelated to the piece above, calculated results:
'''
# Crystal structures (calculated, ±5 kJ/mol per atom)

### W2Fe2C
Space group Fd-3m (No. 227), 120 atoms in the conventional cell, origin choice 2
Cell: a = 11.218 Å
Fe ×32 at 0.2059 0.7059 0.7059
Fe ×16 at 0.0000 0.0000 0.0000
W ×48 at 0.8750 0.5691 0.8750
C ×16 at 0.0000 0.0000 0.5000
C ×8 at 0.8750 0.3750 0.8750
Volume 58.8 Å³ per formula unit, formation energy 73 kJ/mol

### W6Fe6C
Space group Fd-3m (No. 227), 104 atoms in the conventional cell, origin choice 2
Cell: a = 10.899 Å
Fe ×32 at 0.9552 0.7948 0.9552
Fe ×16 at 0.2500 0.7500 0.5000
W ×48 at 0.0712 0.3750 0.8750
C ×8 at 0.1250 0.6250 0.1250
Volume 161.8 Å³ per formula unit, formation energy 16 kJ/mol
Same arrangement of atoms: Mo6Co6C

### W3Fe3C
Space group Fd-3m (No. 227), 112 atoms in the conventional cell, origin choice 2
Cell: a = 11.113 Å
Fe ×32 at 0.0432 0.2068 0.0432
Fe ×16 at 0.0000 0.5000 0.5000
W ×48 at 0.9297 0.1250 0.6250
C ×16 at 0.2500 0.0000 0.7500
Volume 85.8 Å³ per formula unit, formation energy 4 kJ/mol
Same arrangement of atoms: V3Fe3C, Zr3Fe3C, Zr3V3C, Mo3Mn3C

### W2Fe21C6
Space group Fm-3m (No. 225), 116 atoms in the conventional cell
Cell: a = 10.473 Å
Fe ×32 at 0.1163 0.8837 0.8837
Fe ×48 at 0.8297 0.6703 0.0000
Fe ×4 at 0.0000 0.0000 0.5000
W ×8 at 0.7500 0.7500 0.7500
C ×24 at 0.5000 0.5000 0.7782
Volume 287.2 Å³ per formula unit, formation energy 172 kJ/mol
Same arrangement of atoms: Co21B6Sn2, Co21In2B6

### Y2Fe17C2
Space group C2/m (No. 12), 42 atoms in the conventional cell
Cell: a = 9.656 Å, b = 8.571 Å, c = 6.491 Å, β = 98.61 °
Y ×4 at 0.3440 0.0000 0.1616
Fe ×4 at 0.0963 0.0000 0.4042
Fe ×4 at 0.6541 0.0000 0.3528
Fe ×8 at 0.4024 0.2535 0.8421
Fe ×4 at 0.5000 0.2104 0.5000
Fe ×8 at 0.6421 0.6423 0.7833
Fe ×2 at 0.5000 0.5000 0.0000
Fe ×4 at 0.2500 0.7500 0.5000
C ×4 at 0.7500 0.7500 0.0000
Volume 265.6 Å³ per formula unit, formation energy −86 kJ/mol

### Y2Fe17C3
Space group R-3m (No. 166), 66 atoms in the conventional cell
Cell: a = 8.644 Å, c = 12.489 Å
Y ×6 at 0.6667 0.3333 0.9907
Fe ×9 at 0.1667 0.8333 0.8333
Fe ×18 at 0.6169 0.9503 0.6667
Fe ×18 at 0.4964 0.5036 0.8465
Fe ×6 at 0.6667 0.3333 0.2378
C ×9 at 0.5000 0.5000 0.0000
Volume 269.4 Å³ per formula unit, formation energy −130 kJ/mol
Same arrangement of atoms: Sm2Fe17C3, Dy2Fe17C3, Er2Fe17C3, Nd2Fe17C3

* * *

# Crystal structure (±1.2 kcal/mol per atom)

Y4Fe34C3
Space group P-1 (No. 2), 41 atoms in the conventional cell
Cell: a = 6.453 Å, b = 6.473 Å, c = 12.864 Å, α = 83.41 °, β = 83.23 °, γ = 83.54 °
Y ×2; neighbours 2 C at 2.49 Å, 19 Fe at 3.05–3.34 Å, 1 Y at 3.92 Å
Y ×2; neighbours 1 C at 2.50 Å, 19 Fe at 3.01–3.30 Å, 1 Y at 3.93 Å
Fe ×2; neighbours 1 C at 1.86 Å, 10 Fe at 2.42–2.72 Å, 2 Y at 3.09–3.12 Å
Fe ×2; neighbours 1 C at 1.86 Å, 10 Fe at 2.43–2.72 Å, 2 Y at 3.11–3.14 Å
Fe ×2; neighbours 1 C at 1.86 Å, 10 Fe at 2.42–2.73 Å, 2 Y at 3.09–3.14 Å
Fe ×2; neighbours 10 Fe at 2.43–2.76 Å, 2 Y at 3.01–3.07 Å
Fe ×2; neighbours 10 Fe at 2.43–2.76 Å, 2 Y at 3.05 Å
Fe ×2; neighbours 10 Fe at 2.43–2.75 Å, 2 Y at 3.02–3.08 Å
Fe ×2; neighbours 13 Fe at 2.39–2.76 Å, 1 Y at 3.05 Å
Fe ×2; neighbours 13 Fe at 2.39–2.76 Å, 1 Y at 3.04 Å
Fe ×1; neighbours 10 Fe at 2.42–2.64 Å, 2 Y at 3.29 Å
Fe ×1; neighbours 10 Fe at 2.43–2.60 Å, 2 Y at 3.27 Å
Fe ×2; neighbours 10 Fe at 2.42–2.63 Å, 2 Y at 3.28–3.30 Å
Fe ×2; neighbours 10 Fe at 2.42–2.64 Å, 2 Y at 3.28–3.34 Å
Fe ×2; neighbours 9 Fe at 2.47–2.68 Å, 3 Y at 3.06–3.33 Å
Fe ×2; neighbours 9 Fe at 2.47–2.66 Å, 3 Y at 3.06–3.30 Å
'''
-- end --

In 2008, Bernie’s Book Bank founder Brian Floriani had given up working as a golf professional and had become a reading paraprofessional for Shiloh Park Elementary School in Zion, Illinois.  In one short year, he came to the realization that most of the children he worked with did not have books at home.  The time and energy on reading intervention, while worthwhile, could be prevented if those children had books.  It was a need that Brian decided should be fulfilled.  Somebody had to do something, why not him? 

            Since 2009, Bernie’s Book Bank, has moved from Brian Floriani’s garage to a warehouse and has distributed more than 900,000 children’s books to at-risk children.  That number is expected to reach one million by November 1st.

The success of the book bank is dependent on volunteers and donations.  Many have answered the call.  Children have donated the proceeds of their lemonade stands.  Families have collected books to donate.  Volunteers help sort and package the books.  It is a community effort that was started by a man who looked for a cure instead of a band-aid. 

Bernie’s Book Bank now serves more than 55,000 children throughout the Chicagoland area – and ALL at-risk children 0 to 12 years of age living in Lake County -- who each receive a minimum of 12 books per year. Three years from now, all children in Lake County, Illinois will have received 60 books from Bernie’s Book Bank by the time they step into the door of their kindergarten classroom.  This is just the beginning of a great endeavor to give our children a great start to a great future.

            More information about the history of Bernie’s Book Bank and ways in which you can help can be found on their website:   

           A special thanks to Catherine Driscoll for the wonderful information about Bernie's Book Bank and for providing the photo.


Thursday, September 20, 2012

It's Not The Teacher's Fault

            The teacher’s strike in Chicago is over.  The kids are back to school and the teachers are back to work.  One thing that has stuck in mind since the strike began is the complaint from the teachers that test scores are artificially low because most of the kids are taking the tests hungry.  The teachers claimed that most of their students get the majority of their nutrition from school lunches.  I don’t doubt that.  But, this is not something for the teacher’s union or the school board to address.  This is a community problem. 

            In North Ridgeville Ohio, the Community Care Center noticed that by the last week of the month, families were running out of food stamps.  They contacted churches throughout the area and asked if they would host a community dinner one day during the last week of the month.  Everyone in the community is welcome to partake in a free meal at those churches.  Those in need are no longer faceless.  Conversations are struck between people that wouldn’t normally meet.  The hungry are fed both physically and emotionally, because they finally have a chance to feel a part of the community.  The teachers in Chicago are correct.  They cannot resolve the nutritional deficiencies of the students, but the community can.    

Monday, September 17, 2012

Cool nights, warm blankets

The nights are cooling off and it’s time to pull out the afghan blankets and winter covers.  I still have the afghan blanket handcrafted by my grandmother.  It was a present for my sixteenth birthday and has been with me through good times and bad.  It was there for me through bouts of the flu and strep throat.  It traveled with me to every station that I was assigned to while I served in the United States Air Force.  It saw the births of my two daughters and will some day belong to one of them.  Twenty nine years have passed and it’s still going strong, keeping me warm and bring me comfort.

Simply put, afghan blankets are comforting.  It can be easy to bring that comfort to those in need.  Michael’s craft store has a “Warm Up America,” drive where crafters drop off 7 inch by 9 inch squares using basic knitting or crocheting patterns.  Michael’s has volunteers who put the squares together to make an afghan blanket which is then distributed to those in need.  You don’t have to crochet or knit for Michael’s.  You can make the afghan blankets yourself and drop them off at a shelter.  You can start a group of friends to crochet or knit with you.  It doesn’t have to stop here.  The possibilities are endless.  Water the seed I just planted and see what comes up.  

Have a wonderful day…Denise

Friday, September 14, 2012

Advice From A Park Ranger

            Since this blog is about how one person can make a difference, I thought I would start with a story that some of us may be familiar with.  When visiting a National Park, we are always told by the park ranger, “Don’t pick the flowers.  You may think it’s only one flower, but thousands of people visit this park and if everyone picked a flower, there would be no flowers left.”  I’d like to take this negative message and put a positive spin on it.

With the poor economy, Food Pantries are critically low.  Some grocery stores offer 10 for $10 deals.  Most grocery stores have items on sale for a dollar or less that could be used in the food pantry.  So, if you watch the sales, it would only take a dollar a week to buy one thing to put into the Food Pantry collection basket.  You’re in the grocery store already, so you don’t have to make a special trip.  The baskets are easy to find; churches, community centers, even grocery stores have them at times.  It’s a simple way of making a difference.

Now, if we take into account a community of 100 people whether it is a church, a social club, a school etc…and every week they give one food item to the food pantry, there’s one hundred items the pantry did not have.  Within each city, there are a number of these communities, which multiplies that number.  So, instead of having no flowers for people to enjoy as the park ranger warned against, we could have food pantries filled to help others enjoy a meal.

Wednesday, September 12, 2012


            There is a rock/paperweight on my desk with the following saying on it, “I wondered why somebody didn’t do something…then I realized that I am somebody.”  I have no idea when I got the rock.  I believe it was an art project in Junior High.  Now, in my forties, I’m finally realizing the true meaning behind it.  It’s easy to see a need for something to be done, but more difficult to realize that we have the power to do it.  That is what this blog is about. 

            This blog will take a look at things done by ordinary people that helped others.  Some posts you may read and shrug about.  Others you may say, “Hey, I can do that.”  Still others you might tell a friend about who would take that ball from you and run.  Whatever the path the seed of my posts takes, my hope is that it finds somewhere that it can grow and spread. 

            If you have a seed that you want to plant, please email me at sowaseednow at gmail dot com.